Parenting advice to curb irresponsibility, excuses and “blame games” and boost trustworthiness, accountability and kid responsibility
Bond dissociation enthalpies, computed (isolated molecules, 298.15 K, ±3 kJ/mol)

O=CC(NC(=O)c1ccccc1)C(F)(F)F:

| bond | radicals formed | bond dissociation enthalpy (kJ/mol) |
| --- | --- | --- |
| C-F | O=CC(NC(=O)c1ccccc1)[C](F)F + fluorine atom, [F] | 530 |
| C-H | O=CC(NC(=O)c1c[c]ccc1)C(F)(F)F + hydrogen atom, [H] | 473 |
| C-H | O=CC(NC(=O)c1cc[c]cc1)C(F)(F)F + hydrogen atom, [H] | 473 |
| C-H | O=CC(NC(=O)c1[c]cccc1)C(F)(F)F + hydrogen atom, [H] | 466 |
| N-H | O=CC([N]C(=O)c1ccccc1)C(F)(F)F + hydrogen atom, [H] | 454 |
| C-C | O=[C]NC(C=O)C(F)(F)F + phenyl radical, [c]1ccccc1 | 433 |
| C-N | [NH]C(C=O)C(F)(F)F + O=[C]c1ccccc1 | 409 |
| C-H | O=[C]C(NC(=O)c1ccccc1)C(F)(F)F + hydrogen atom, [H] | 385 |
| C-N | O=C[CH]C(F)(F)F + [NH]C(=O)c1ccccc1 | 376 |
| C-H | O=C[C](NC(=O)c1ccccc1)C(F)(F)F + hydrogen atom, [H] | 360 |
| C-C | formyl radical, [CH]=O + O=C(N[CH]C(F)(F)F)c1ccccc1 | 314 |
| C-C | O=C[CH]NC(=O)c1ccccc1 + F[C](F)F | 314 |

CN(C)C(N)C(=O)NCCc1ccccc1:

| bond | radicals formed | bond dissociation enthalpy (kJ/mol) |
| --- | --- | --- |
| C-H | CN(C)C(N)C(=O)NCCc1cc[c]cc1 + hydrogen atom, [H] | 472 |
| C-H | CN(C)C(N)C(=O)NCCc1c[c]ccc1 + hydrogen atom, [H] | 471 |
| C-H | CN(C)C(N)C(=O)NCCc1[c]cccc1 + hydrogen atom, [H] | 470 |
| N-H | CN(C)C(N)C(=O)[N]CCc1ccccc1 + hydrogen atom, [H] | 461 |
| C-C | [CH2]CNC(=O)C(N)N(C)C + phenyl radical, [c]1ccccc1 | 438 |
| C-N | CN(C)C(N)[C]=O + [NH]CCc1ccccc1 | 426 |
| C-N | CN(C)C(N)C([NH])=O + [CH2]Cc1ccccc1 | 423 |
| N-H | CN(C)C([NH])C(=O)NCCc1ccccc1 + hydrogen atom, [H] | 420 |
| C-H | [CH2]N(C)C(N)C(=O)NCCc1ccccc1 + hydrogen atom, [H] | 391 |
| C-H | CN(C)C(N)C(=O)N[CH]Cc1ccccc1 + hydrogen atom, [H] | 390 |
| C-H | CN(C)C(N)C(=O)NC[CH]c1ccccc1 + hydrogen atom, [H] | 371 |
| C-C | CN(C)[CH]N + O=[C]NCCc1ccccc1 | 351 |
| C-H | CN(C)[C](N)C(=O)NCCc1ccccc1 + hydrogen atom, [H] | 349 |
| C-N | methyl radical, [CH3] + C[N]C(N)C(=O)NCCc1ccccc1 | 336 |
| C-N | CN(C)[CH]C(=O)NCCc1ccccc1 + amino radical, [NH2] | 332 |
| C-C | [CH2]NC(=O)C(N)N(C)C + benzyl radical, [CH2]c1ccccc1 | 302 |
| C-N | C[N]C + N[CH]C(=O)NCCc1ccccc1 | 280 |
Back to the page.
Any of these sound familiar?
“I forgot.”
“Take care of this for me.”
“It wasn’t my fault.”
“I did some of it, but I left it on the bus.”
“I don’t know where I put it.”
They are statements of irresponsible kids and part of a growing trend I call the “Big Brat Factor.” Kids with an irresponsible attitude rarely stop to consider how their actions affect others, and so their attitude is selfish. The world revolves around them so someone else will—(and should in their minds)–do their jobs, wake them up, find their toys, and replace lost items they “misplaced.” If they do error, they usually never admit their mistakes, apologize, or take ownership. After all, “It’s someone else’s fault.” In fact, usually everyone but them is responsible for their irresponsibleness.
If this attitude isn’t turned around, it will dramatically impact every area in our kids’ present and future lives: academic, moral, professional, emotional and social.
The replacement attitudes of responsibility, trustworthiness, and reliability are essential for our kids’ moral character and future well-being. So let’s get started!
5 Steps to Boost Kid Responsibility
Here are a few steps from my book, Don’t Give Me That Attitude! to help curb kid irresponsibility and boost trustworthiness, character and responsibility.
Step 1. Give Your Kids a Clear Message About Responsible Attitudes
Take time to explain your beliefs and expectations about responsibilities. Consider starting family motto about responsibility.
A father in Atlanta told me that conveying this life message to his kids was so important that they spent an afternoon together brainstorming family anthems about responsibility such as: “We keep our word.” “We always do our best,” “We can be counted on.” They wrote them on index cards, and his kids taped them on their bedroom walls.
Develop your own family anthem as a reminder that your family code of is to be always be responsible and that you expect your kids to convey that belief in their daily actions and attitude.
Step 2. Expect and Require Responsibility
A big part of changing kids’ irresponsible attitudes is to flat-out require responsibilities. And the easiest place to begin is right at home.
First think about the responsibilities you want to delegate per child. You might even gather the troops and brainstorm together all the things they should be responsible for and additional ways they could help out at home. These might include household chores (watering plants, making beds, dusting); personal responsibilities (brushing teeth, showering); personal possessions (putting toys, bicycles, videogames away); school (do homework to the best of your ability, return library books).
Then clearly spell out to each family member your expectations and the consequence for incompletes.
What follows is a data listing that someone left in the page.
'''
**Calculated vibrations (isolated molecules, harmonic)**

COC(=O)[C@@H]1C[N@@]1F, C4H6FNO2:

Frequencies (harmonic, cm-1): 51, 124, 156, 167, 246, 317, 355, 432, 472, 675, 724, 819, 855, 875, 943, 1026, 1043, 1097, 1134, 1153, 1187, 1213, 1228, 1265, 1425, 1468, 1487, 1497, 1508, 1802, 3070, 3155, 3159, 3187, 3233, 3271
Zero-point energy: 274 kJ/mol
Entropy at 298.15 K (vibrations below 60 cm^-1 counted as 60): 371.5 J/(mol K)
Rotational constants (GHz): 5.242, 1.137, 1.026

COC(=O)[C@@H]1C[N@]1F, C4H6FNO2:

Frequencies (harmonic, cm-1): 46, 130, 160, 188, 211, 316, 409, 449, 493, 644, 748, 798, 835, 867, 959, 1034, 1041, 1103, 1125, 1174, 1186, 1213, 1231, 1265, 1423, 1476, 1487, 1497, 1508, 1806, 3070, 3152, 3154, 3186, 3206, 3260
Zero-point energy: 274 kJ/mol
Entropy at 298.15 K (vibrations below 60 cm^-1 counted as 60): 369.0 J/(mol K)
Rotational constants (GHz): 4.355, 1.355, 1.319

O=C1OC[C@@H](CCO)[C@H]1[C@@H]1CO1, C8H12O4:

Frequencies (harmonic, cm-1): 67, 77, 85, 118, 158, 197, 206, 254, 269, 298, 387, 421, 445, 501, 547, 646, 688, 735, 790, 862, 874, 894, 913, 939, 985, 999, 1056, 1064, 1089, 1107, 1120, 1128, 1167, 1174, 1190, 1200, 1219, 1244, 1260, 1266, 1296, 1311, 1332, 1349, 1375, 1406, 1426, 1434, 1461, 1490, 1523, 1529, 1538, 1837, 3006, 3030, 3033, 3053, 3068, 3092, 3113, 3126, 3135, 3171, 3229, 3857
Zero-point energy: 526 kJ/mol
Entropy at 298.15 K (vibrations below 60 cm^-1 counted as 60): 441.5 J/(mol K)
Rotational constants (GHz): 1.366, 0.759, 0.631

C=CCC(=O)c1cccc(N(C)C)c1, C12H15NO:

Frequencies (harmonic, cm-1): 27, 52, 65, 85, 118, 126, 159, 173, 188, 232, 277, 291, 320, 410, 414, 424, 469, 514, 521, 554, 575, 640, 674, 698, 764, 787, 850, 887, 897, 935, 940, 956, 985, 985, 1008, 1016, 1066, 1087, 1122, 1135, 1135, 1156, 1184, 1199, 1236, 1245, 1272, 1323, 1339, 1356, 1358, 1386, 1446, 1450, 1472, 1476, 1491, 1498, 1504, 1519, 1533, 1541, 1626, 1652, 1698, 1743, 2985, 2993, 3021, 3078, 3088, 3094, 3136, 3143, 3146, 3181, 3188, 3215, 3224, 3232, 3237
Zero-point energy: 641 kJ/mol
Entropy at 298.15 K (vibrations below 60 cm^-1 counted as 60): 499.7 J/(mol K)
Rotational constants (GHz): 1.688, 0.322, 0.275

O=C(O)C[C@@H](O)C(=O)CC1CC1, C8H12O4:

Frequencies (harmonic, cm-1): 22, 39, 52, 79, 94, 132, 198, 245, 288, 353, 356, 373, 430, 501, 520, 551, 574, 618, 673, 731, 778, 796, 815, 855, 868, 903, 932, 969, 1003, 1017, 1052, 1076, 1125, 1130, 1144, 1154, 1182, 1201, 1226, 1233, 1268, 1290, 1325, 1332, 1361, 1424, 1427, 1437, 1452, 1462, 1477, 1522, 1768, 1789, 3033, 3061, 3072, 3078, 3135, 3142, 3148, 3180, 3229, 3243, 3764, 3776
Zero-point energy: 517 kJ/mol
Entropy at 298.15 K (vibrations below 60 cm^-1 counted as 60): 465.9 J/(mol K)
Rotational constants (GHz): 1.573, 0.542, 0.497
'''
Go through each responsibility step by step at least once with your kid so that she clearly knows how to do it. This is the time when you can correct any poor habits.
Step 3. Don’t Excuse Excuses
Irresponsible kids often try to get out of their responsibilities by making excuses (or fibbing, inventing justifications, or lying). So set a new family policy: “We do not excuse excuses.” Then the very next time your kid tries shirking his responsibilities with “an attitude”, enforce the policy and help him find a solution to his problem so there is no excuse.
Suppose your kid makes an excuse for his misplaced library book: “How can I remember where it is? I can never find anything around this house!”
Your response to the attitude is: “That’s an excuse. We don’t make those in this house. We’re going to figure out right now what you can do so it won’t happen again.”
The excuse-busting solution the parent and kid created: the child set aside a box near his bedroom door for his library books then taped a big card to the box with the due date plainly visible. The result: no more excuses or lost library books.
A few more examples of kid-excuses turned into solutions:
“I was too busy to put my toys away.” A young child draws himself a picture of a box or shelf as are minder that the rule is: “Not later but now.” Or: “As soon as you stop playing you put your toys away.”
“I didn’t know what time the game started.” Your kid writes his time schedule and posts it on the refrigerator or bedroom door. A young child can draw a clock face showing the time.
Step 4. Set a Consequence If the Irresponsibility Continues
So what happens if your kid continues displaying this attitude? It’s time to set a consequence; after all, your child must learn to be accountable for his actions. There should be a consequence, and the most effective ones always fit the crime, cause a bit of misery (so your kid will want to change his attitude), and are consistently enforced.
Above all remember: no more excusing your child and no more “rescuing.” If your younger child has left her ice cream cone to melt on the counter, enforce the rule: “No more ice cream cone for two days.”
If your kid doesn’t put her dirty clothes in the hamper, she won’t have clean ones and must wait until the next wash cycle.
Anything that your kid broke, torn, or lost (whether the property belongs to your kid or another), he must replace or repair it. He also must pay for it by earning the money. If he has none, make a list of house chores with an appropriate price value (vacuuming: $2.00; raking: $3.50) he can do to pay off the damaged property.
Step 5. Reinforce Responsible Actions
Change is never easy—especially when kids have been using irresponsible attitudes for a while. So don’t expect instant success in this makeover.
Do also remember to acknowledge your kid’s effort for trying every step of the way and celebrate improvements.
Whatever you do: Don’t do any task your child can do for herself! She’ll never learn to be responsible if she knows you’ll finish the job for her.
Recognize your role is “helper” not “doer.” Once you get your role straight, your battles are half-over. After all, the work responsibility rests in your kid’s hands, not yours. So keep your role straight in your mind as well as in your kids’ minds.
And do remember to reinforce your child for any responsible efforts.
Dr. Michele Borba, Parenting Expert
For more parenting solutions and tips to raise kids with strong character and caring hearts refer to my website and blog or follow me at twitter @MicheleBorba.
This article is adapted from my book, Don’t Give Me That Attitude: 24 Rude, Selfish, Insensitive Things Kids Do and How to Stop Them. Please honor the copyright. Thank you!